magic71 Bounds of duty and family

Meanwhile at Delphi's office video conference was ongoing in full force between Raymond, his finance team and Abacus Inc's finance team. It was already 7:30 p.m. and Raymond was getting a bit restless as it was already pretty late for the kid's party and Katherine had started sending him streams of messages continuously.

(a table of results from elsewhere)
# Crystal structures of KNaBi2Ti4O12 (calculated, ±13 kJ/mol)

A) Cm, 248.1 Å³ per formula unit, relative energy 1.6 kJ/mol; a = 9.975 Å, b = 5.453 Å, c = 9.972 Å, β = 113.8 °
   K: 12 O at 2.69–3.01 Å
   Na: 8 O at 2.46–2.79 Å
   Ti: 6 O at 1.73–2.46 Å
   Bi: 8 O at 2.24–2.86 Å
   O: 2 Ti at 1.73–2.46 Å, 0 to 2 Na at 2.46–2.79 Å, 0 to 2 K at 2.69–3.01 Å, 1 to 2 Bi at 2.24–2.86 Å

B) Amm2, 248.6 Å³ per formula unit, relative energy 0.0 kJ/mol; a = 7.693 Å, b = 7.692 Å, c = 8.400 Å
   K: 12 O at 2.67–3.00 Å
   Na: 8 O at 2.45–2.71 Å
   Ti: 6 O at 1.73–2.47 Å
   Bi: 8 O at 2.22–2.85 Å
   O: 2 Ti at 1.73–2.47 Å, 1 to 2 Bi at 2.22–2.85 Å, 0 to 1 Na at 2.45–2.71 Å, 0 to 2 K at 2.67–3.00 Å

---

# Relaxed crystal structure (±0.05 eV per atom)

### Ti4CoBi2
Space group I4/mcm (No. 140), 28 atoms in the conventional cell
Cell: a = 10.467 Å, c = 4.862 Å
Ti ×16 at 0.0819 0.8033 0.5000; neighbours 2 Co at 2.54 Å, 4 Bi at 2.88–3.04 Å, 7 Ti at 2.97–3.28 Å
Co ×4 at 0.0000 0.0000 0.2500; neighbours 2 Co at 2.43 Å, 8 Ti at 2.54 Å
Bi ×8 at 0.1393 0.3607 0.5000; neighbours 8 Ti at 2.88–3.04 Å
Volume 133.2 Å³ per formula unit, formation energy -2.42 eV per formula unit

---

# Crystal structures of Mg14BiTiO16 (±20 kJ/mol)

A) Pmm2, 350.0 Å³ per formula unit, relative energy 93.0 kJ/mol; a = 4.058 Å, b = 8.238 Å, c = 10.468 Å
   Mg: 4 to 6 O at 1.93–2.37 Å
   Ti: 6 O at 1.94–2.11 Å
   Bi: 5 O at 2.43–2.92 Å
   O: 3 to 6 Mg at 1.93–2.37 Å, 0 to 2 Ti at 1.94–2.11 Å, 0 to 2 Bi at 2.43–2.92 Å
B) Pm, 361.3 Å³ per formula unit, relative energy 0.0 kJ/mol; a = 8.398 Å, b = 4.093 Å, c = 10.600 Å, β = 97.4 °
   Mg: 4 to 6 O at 1.93–2.36 Å
   Ti: 6 O at 1.91–2.12 Å
   Bi: 3 O at 2.29–2.85 Å
   O: 2 to 6 Mg at 1.93–2.36 Å, 0 to 2 Ti at 1.91–2.12 Å, 0 to 2 Bi at 2.29–2.85 Å

---

# Crystal structures of CaBiTiO5 (±5 kJ/mol)

1) Pc, 124.8 Å³ per formula unit, energy above the lowest 0.0 kJ/mol
   Ca: 6 O at 2.23–2.54 Å
   Ti: 5 O at 1.77–2.67 Å
   Bi: 6 O at 2.03–2.53 Å
   O: 0 to 2 Ti at 1.77–2.67 Å, 1 to 2 Bi at 2.03–2.53 Å, 1 to 2 Ca at 2.23–2.54 Å
2) P2_1/c, 116.4 Å³ per formula unit, energy above the lowest 14.5 kJ/mol
   Ca: 6 to 7 O at 2.24–2.58 Å
   Ti: 5 O at 1.75–2.11 Å
   Bi: 5 to 6 O at 1.97–2.70 Å
   O: 0 to 2 Ti at 1.75–2.11 Å, 0 to 2 Bi at 1.97–2.70 Å, 0 to 2 Ca at 2.24–2.58 Å

* * *

Lowest-energy products of mixtures of solids, 0 K (computed, from a machine-learned potential)

BaBr2 + RuBr3: no products of lower energy found
TiBr4 + ZnBr2: no products of lower energy found
3 Tl2Te + 2 Er → 6 Tl + Er2Te3   -138 ± 10 kcal/mol
YN + Mn3N2: no products of lower energy found
Y2S3 + W: no products of lower energy found
2 Sb2Se3 + 3 Hf → 4 Sb + 3 HfSe2   -255 ± 11 kcal/mol
PbI2 + IrI3: no products of lower energy found
10 CeTe2 + Pr2Te3 → Ce10Te19 + 2 PrTe2   -7 ± 20 kcal/mol

---

CaTe + MgTe: no products of lower energy found

5 Ag2O + 2 Ta -> 10 Ag + Ta2O5
Formation energies (kJ/mol): Ag2O -34.8; Ta 0.0; Ag 0.0; Ta2O5 -2072.4.
ΔE = 10×(0.0) + 1×(-2072.4) − 5×(-34.8) − 2×(0.0) ≈ -1898 ± 30 kJ/mol

Mn3N2 + GaN: no products of lower energy found

RuO2 + Li2O -> Li2RuO3
Formation energies (kJ/mol): RuO2 -310; Li2O -601; Li2RuO3 -965.
ΔE = 1×(-965) − 1×(-310) − 1×(-601) = -54 ± 10 kJ/mol

HoBr3 + Sn: no products of lower energy found

AsF3 + HfF4: no products of lower energy found

ScN + Ce: no products of lower energy found

3 WTe2 + 4 Nd -> 3 W + 2 Nd2Te3
Formation energies (kJ/mol): WTe2 -45; Nd 0; W 0; Nd2Te3 -831.
-- end --

"Did you forget your promise? How much more time will your meeting take?" - Katherine

"Wrap it up fast Ray" - Katherine

"I am trying Kat. Buy me some more time please" - Raymond

"They are kids Ray. I can't push the cake cutting for so long. They need to go home after that." - Katherine.

"Ok ok, just stretch as much as you can. I have an amazing gift for her. She will definitely not mind me being late for a few hours if you can jot up some story". - Raymond

"Look, you ditched her that day on karaoke night. She was very upset that night. You had promised her and then you broke your promise. Did you forget? She took two days to get over that?" - Katherine

"And today on her birthday are you planning to ditch her again? Do you think some made up reason will be enough to ease the pain of a tiny heart? You are like the only father figure that she has. Don't do it" - Katherine

Raymond read the last message and his heart started getting heavy. He doted on his niece. She was his favorite person in the entire world. He could tread all the oceans for her but somehow today he couldn't even leave a meeting room for her. He started feeling desperate. Half of his attention was in the meeting and the other half was busy thinking of ways to attend the party.

He remembered the incident couple of weeks back when out of anger he rushed back from the Karaoke Station and didn't even take Kate inside. He didn't even justify his actions nor did he give her a solid reason why he did that. He was repenting for the way he behaved that day. Poor Kate, she had no fault in all this and yet she had to suffer. With each passing minute, an extra layer of guilt was piling on Raymond's heart.

He wanted to reschedule the meeting so bad. He initially wanted to split the meeting into two parts and schedule the second part tomorrow. But he was unable to do so. His heart just wanted to leave the room at that instant, but he couldn't as that could have jeopardized the budget setting meeting. He alone could have taken the risk but not at the expense of the future of his company and the people who worked for him. He had already tried pushing the meeting to another day but the team from Abacus was not happy about it. Strangely they were fixated on having the budget decisions finalized today itself.

The meeting was stretching on infinitely as they had to discuss regarding each and every minute details starting from expenses on media, advertisement to setting the price of the game at each level every country wise where they aimed to distribute their game. It wasn't something that could be done in minutes. It needed hours and hours of intense discussion.

Raymond very well knew the importance of the meeting. But on the other hand, he didn't want to disappoint his niece any further. His presence was mandatory in the meeting and there was no way to push the timings. So he felt all tied up within the bounds of duty and family.

After a while, his phone screen was again lit up again with Katherine's message.

"We are going to cut the cake. At least you could have done a video call right? You don't even have a few minutes to spare?" - Katherine

-- a data listing --
+++
# Relaxed crystal structure (calculated, machine-learned potential, ±0.03 eV per atom)

NiDy3AlS7
Space group P6_3 (No. 173), 24 atoms in the conventional cell
Cell: a = 9.524 Å, c = 6.083 Å
Dy ×6 at 0.1520 0.3757 0.2306
Al ×2 at 0.3333 0.6667 0.6571
Ni ×2 at 0.0000 0.0000 0.0554
S ×6 at 0.0997 0.2345 0.8171
S ×6 at 0.4306 0.5202 0.5020
S ×2 at 0.3333 0.6667 0.0215
Volume 238.9 Å³ per formula unit, formation energy -22.51 eV per formula unit
Same arrangement of atoms: BeY3CrS7, NiDy3GaSe7
+++

"I m still stuck in the meeting Kat. But I will come no matter what. Trust me on this one please" - Raymond

"Fine if work is so much more important than family then you stay there. There is no need to come back. I have supported her all alone by myself. I don't know why I was counting on you" - Katherine

After reading this the timer on Raymond's patience was set off. He knew he had to do something. Something that would give him an escape without hurting the future of his project. He had to do something very tactfully without offending the team from Abacus as they were also investing their precious time and money here.

It was high time so he immediately pinged David,

## Crystal structures (calculated, ±0.05 eV per atom)

Li2BiB5O10
Space group P2_1 (No. 4), 72 atoms in the conventional cell
Cell: a = 6.837 Å, b = 15.774 Å, c = 6.989 Å, β = 95.33 °
Li ×2 at 0.7451 0.8491 0.5483
Li ×2 at 0.2445 0.6513 0.5462
Li ×2 at 0.3235 0.0728 0.8876
Li ×2 at 0.8243 0.4272 0.8866
Bi ×2 at 0.2257 0.8600 0.6273
Bi ×2 at 0.7264 0.6407 0.6294
B ×2 at 0.6265 0.9743 0.6854
B ×2 at 0.1267 0.5258 0.6837
B ×2 at 0.2269 0.2335 0.7791
B ×2 at 0.7275 0.2662 0.7794
B ×2 at 0.4645 0.4934 0.7895
B ×2 at 0.9641 0.0064 0.7932
B ×2 at 0.2044 0.3887 0.8409
B ×2 at 0.7036 0.1112 0.8428
B ×2 at 0.3395 0.7168 0.9075
B ×2 at 0.8407 0.7837 0.9098
O ×2 at 0.2440 0.1637 0.6738
O ×2 at 0.7448 0.3359 0.6734
O ×2 at 0.5123 0.9074 0.6220
O ×2 at 0.0122 0.5929 0.6216
O ×2 at 0.7141 0.1850 0.7091
O ×2 at 0.3261 0.5392 0.6660
O ×2 at 0.2143 0.3147 0.7080
O ×2 at 0.8262 0.9610 0.6686
O ×2 at 0.6528 0.5187 0.8105
O ×2 at 0.1521 0.9809 0.8155
O ×2 at 0.3601 0.7360 0.7194
O ×2 at 0.5625 0.0486 0.7527
O ×2 at 0.8625 0.7648 0.7220
O ×2 at 0.0631 0.4513 0.7505
O ×2 at 0.3975 0.4248 0.8824
O ×2 at 0.8964 0.0749 0.8856
O ×2 at 0.2246 0.2195 0.9774
O ×2 at 0.7258 0.2803 0.9776
O ×2 at 0.3783 0.6390 0.9833
O ×2 at 0.8788 0.8613 0.9863
Volume 187.6 Å³ per formula unit, formation energy -44.33 eV per formula unit

---

CH10N2O5
Space group P2/c (No. 13), 72 atoms in the conventional cell
Cell: a = 7.481 Å, b = 9.934 Å, c = 9.881 Å, β = 131.19 °
H ×4 at 0.2068 0.0173 0.8050
H ×4 at 0.7112 0.5058 0.3997
H ×4 at 0.0158 0.7083 0.4314
H ×4 at 0.9783 0.7149 0.5802
H ×4 at 0.8107 0.8135 0.3970
H ×4 at 0.1050 0.8453 0.5628
H ×4 at 0.3284 0.3287 0.4162
H ×4 at 0.4640 0.1992 0.4080
H ×4 at 0.6262 0.3340 0.5419
H ×4 at 0.5048 0.2263 0.5940
C ×2 at 0.0000 0.4962 0.7500
C ×2 at 0.5000 0.9977 0.2500
N ×4 at 0.9770 0.7717 0.4920
N ×4 at 0.4821 0.2730 0.4903
O ×4 at 0.1210 0.0626 0.8370
O ×4 at 0.6186 0.5469 0.2790
O ×2 at 0.0000 0.6264 0.7500
O ×4 at 0.8667 0.4321 0.6005
O ×2 at 0.5000 0.8675 0.2500
O ×4 at 0.6402 0.0618 0.2405
Volume 138.2 Å³ per formula unit, formation energy -13.77 eV per formula unit

---

Li2CoP2O7
Space group Cc (No. 9), 48 atoms in the conventional cell
Cell: a = 8.779 Å, b = 4.770 Å, c = 12.286 Å, β = 98.62 °
Li ×4 at 0.1176 0.2167 0.1107
Li ×4 at 0.3312 0.7436 0.2839
Co ×4 at 0.2560 0.7735 0.9961
P ×4 at 0.0549 0.3162 0.8784
P ×4 at 0.4542 0.7561 0.6435
O ×4 at 0.0089 0.1351 0.7672
O ×4 at 0.0955 0.6120 0.1082
O ×4 at 0.4098 0.0359 0.3994
O ×4 at 0.3248 0.9636 0.6507
O ×4 at 0.1827 0.5159 0.8575
O ×4 at 0.4048 0.4857 0.5870
O ×4 at 0.1124 0.0964 0.9618
Volume 127.2 Å³ per formula unit, formation energy -28.55 eV per formula unit

---

Li2HN
Space group Imm2 (No. 44), 8 atoms in the conventional cell
Cell: a = 3.530 Å, b = 5.425 Å, c = 3.278 Å
Li ×4 at 0.5000 0.7887 0.9916
H ×2 at 0.0000 0.0000 0.7399
N ×2 at 0.5000 0.5000 0.5525
Volume 31.4 Å³ per formula unit, formation energy -2.00 eV per formula unit

---

YbIr
Space group Pm-3m (No. 221), 2 atoms in the conventional cell
Cell: a = 3.338 Å
Yb ×1 at 0.5000 0.5000 0.5000
Ir ×1 at 0.0000 0.0000 0.0000
Volume 37.2 Å³ per formula unit, formation energy -1.03 eV per formula unit
Same arrangement of atoms: ZrPt, ErRh, ZrPd, MoCo

---

Na2PtO6
Space group P-1 (No. 2), 9 atoms in the conventional cell
Cell: a = 3.756 Å, b = 5.697 Å, c = 5.753 Å, α = 63.74 °, β = 85.24 °, γ = 77.22 °
Na ×2 at 0.7490 0.3053 0.3349
Pt ×1 at 0.5000 0.0000 0.0000
O ×2 at 0.2427 0.6899 0.1141
O ×2 at 0.0897 0.2726 0.7562

"Switch to plan - B now. PRONTO"

"On it", David replied.

After texting David, Raymond kept listening to the meeting with rapt attention and provided his feedback from time to time. Suddenly after a couple of minutes,

David fell down from his seat and suddenly started having epileptic seizures. His whole body was contorted and his eyes were rolled up awkwardly. Raymond immediately rushed to him and picked him up. He screamed and asked his teammates to call his driver to get his car on the main gate as an ambulance would take too much time to come and he didn't want to waste a single moment. Time was precious here. There was a sudden surge of silence that spread in the room.

When Raymond came out of the office door, he saw his car along with his driver in front of the main gate. He immediately placed David inside his car in the back seat. Few of his worried teammates also came there immediately taking the stairs. When Raymond saw them, he instructed,

"Inform the Abacus team about the predicament of the situation. We will re-schedule the meeting for tomorrow. I am taking him to Hospital. Please keep me updated about the status. Don't worry I will take care of him."

His team-mates nodded in unison and wished him luck and asked him to take care of David.

Raymond then got in the car and his car sped through. A few seconds later a devilish grin spread on his face when he heard David saying,

"Wooh that was some escape!!!"